In this post you’ll discover a technique that is essential to master if you want to succeed in Excel. You will hit a ceiling if you do not get your head around this concept and use it extensively.
It's one tool that you absolutely cannot ignore. It’s the concept of absolute references.
You may have seen cell references in other people’s formulas that have dollar signs and you may have a vague notion of what they do, but this post deconstructs them and shows you how to use them properly and to their full potential.
First, some background.
First, some background ...
1. How to use AutoFill to copy a formula
When a formula is used in a table column, you only need to write one formula in the first cell then copy it down.
1. Write the formula in the top cell. Press Enter then reselect the cell.
2. Locate the AutoFill Handle (small solid square) at the bottom right of the cell.
3. Hover the mouse pointer over the AutoFill Handle. The pointer will change to a solid cross.
![[E2] 05 - 01 autofill handle Using autofill to copy a formula](
4. Click and hold the left mouse button.
-- a table of results --
<<<
# Crystal structures (computed, ±5 kJ/mol per atom)

LiMg3
Space group P6_3/mmc (No. 194), 8 atoms in the conventional cell
Cell: a = 6.311 Å, c = 5.038 Å
Li ×2 at 0.6667 0.3333 0.7500; neighbours 12 Mg at 3.10–3.16 Å
Mg ×6 at 0.1684 0.3368 0.7500; neighbours 4 Li at 3.10–3.16 Å, 8 Mg at 3.12–3.19 Å
Volume 86.9 Å³ per formula unit, formation energy -11 kJ/mol

---

LiMg
Space group Pm-3m (No. 221), 2 atoms in the conventional cell
Cell: a = 3.430 Å
Li ×1 at 0.5000 0.5000 0.5000; neighbours 8 Mg at 2.97 Å
Mg ×1 at 0.0000 0.0000 0.0000; neighbours 8 Li at 2.97 Å, 6 Mg at 3.43 Å
Volume 40.4 Å³ per formula unit, formation energy -10 kJ/mol

---

LiMg
Space group C2/m (No. 12), 8 atoms in the conventional cell
Cell: a = 10.900 Å, b = 3.408 Å, c = 4.907 Å, β = 116.54 °
Li ×4 at 0.6326 0.0000 0.3830; neighbours 2 Li at 2.85 Å, 6 Mg at 2.97–2.99 Å
Mg ×4 at 0.8831 0.0000 0.1331; neighbours 6 Li at 2.97–2.99 Å, 6 Mg at 3.11–3.41 Å
Volume 40.8 Å³ per formula unit, formation energy -10 kJ/mol

* * *

Relaxed crystal structure (computed, from a machine-learned potential, ±0.05 eV/atom)

### Nb2ReCu
Space group Fm-3m (No. 225), 16 atoms in the conventional cell
Cell: a = 6.312 Å
Nb ×8 at 0.2500 0.7500 0.2500; neighbours 4 Re at 2.73 Å, 4 Cu at 2.73 Å, 6 Nb at 3.16 Å
Cu ×4 at 0.5000 0.5000 0.0000; neighbours 8 Nb at 2.73 Å, 6 Re at 3.16 Å
Re ×4 at 0.5000 0.5000 0.5000; neighbours 8 Nb at 2.73 Å, 6 Cu at 3.16 Å
Volume 62.9 Å³ per formula unit, formation energy 0.012 eV/atom
Same arrangement of atoms: CaAg2Cd, MgTm2Tc, TiRu2Ge, LiHf2Os

* * *

# Crystal structures (calculated, machine-learned potential, ±0.03 eV/atom)

### MgRe2O8
Space group P31m (No. 157), 33 atoms in the conventional cell
Cell: a = 10.213 Å, c = 4.883 Å
Mg ×2 at 0.3333 0.6667 0.3623; neighbours 6 O at 2.09 Å
Mg ×1 at 0.0000 0.0000 0.8633; neighbours 6 O at 2.08–2.10 Å
Re ×3 at 0.0000 0.6739 0.4901; neighbours 4 O at 1.70–1.74 Å
Re ×3 at 0.0000 0.3398 0.0032; neighbours 4 O at 1.70–1.74 Å
O ×3 at 0.0000 0.8315 0.6231; neighbours 1 Re at 1.74 Å, 1 Mg at 2.08 Å
O ×3 at 0.0000 0.6796 0.1418; neighbours 1 Re at 1.70 Å
O ×6 at 0.1617 0.6705 0.5902; neighbours 1 Re at 1.74 Å, 1 Mg at 2.09 Å
O ×3 at 0.0000 0.3475 0.6548; neighbours 1 Re at 1.70 Å
O ×6 at 0.1612 0.4970 0.1277; neighbours 1 Re at 1.74 Å, 1 Mg at 2.09 Å
O ×3 at 0.0000 0.1748 0.0914; neighbours 1 Re at 1.74 Å, 1 Mg at 2.10 Å
Volume 147.0 Å³ per formula unit, formation energy -1.906 eV/atom

---

### Nb3Te4
Space group P6_3/m (No. 176), 14 atoms in the conventional cell
Cell: a = 10.650 Å, c = 3.623 Å
Nb ×6 at 0.4885 0.1030 0.2500; neighbours 6 Te at 2.78–2.96 Å, 6 Nb at 2.95–3.86 Å
Te ×2 at 0.6667 0.3333 0.7500; neighbours 6 Nb at 2.87 Å
Te ×6 at 0.3356 0.2708 0.2500; neighbours 4 Nb at 2.78–2.96 Å
Volume 177.9 Å³ per formula unit, formation energy -0.597 eV/atom
>>>
Back to the piece.
5. Drag over the cells you want to copy the formula to.
6. Release the mouse button. The formula is copied to each cell.
In the example pictured below, the original cell C1, contains a formula to add the values in A1 and B1.
C1 is then AutoFilled down to cells C2 to C5.
![[E2] 05 - 02 fill without formatting Using autofill to copy a formula](
Whenever you AutoFill, you should get into the habit of doing 2 extra mouse clicks.
1. Click the AutoFill Options icon (pictured above).
2. Choose Fill Without Formatting.
Doing this lets you keep the formulas you just generated but restores the original formatting back to what it was before you AutoFilled. This saves you time later having to do multiple formatting fixes and eliminate the problems of missing bottom table borders and other inconsistent formatting.
2. Relative Reference
When a formula is copied using AutoFill, the cell references in the formula change automatically.
This is called Relative Cell Addressing, because the cells referred to in each formula are relative to the cell references in the original formula.
![[E2] 05 - 03 relative cell addressing Relative cell addressing](
However, in this next example, the original formula in cell D2 multiplies the value in C2 by 110% (100% plus A2 which contains the sales tax figure of 10%).
As D2 is AutoFilled down, the subsequent formulas refer to C3, C4, C5 and C6 (correct) and A3, A4, A5 and A6 (major problem because they’re blank). This is where the application of an Absolute Reference is required.
![[E2] 05 - 04 absolute cell addressing Relative cell addressing](
3. Absolute Reference
An Absolute Reference is a cell reference that is prefixed by a dollar sign ($). Every cell reference comprises a column letter and a row number, so a dollar sign may be placed in front of either component, or both or neither, to make it absolute (to fix it in place). The following table shows each combination of absolute cell referencing.
- A1
Column is relative.
Row is relative.
When a formula containing reference to cell A1 is copied to other columns and rows, the whole cell reference will change.
When copying across columns, reference to cell A1 will change to B1, C1, D1 etc.
When copying down rows, reference to A1 will change to A2, A3, A4 etc. - A$1
Column is relative.
Row is absolute.
When a formula containing reference to cell A1 is copied to other columns and rows, the row component will remain fixed, but the column component of the reference will change.
When copying across columns, reference to cell A1 will change to B1, C1, D1 etc.
When copying down rows, reference to A1 will remain unchanged. - $A1
Column is absolute.
Row is relative.
When a formula containing reference to cell A1 is copied to other columns and rows, the column component will remain fixed, but the row component of the reference will change.
When copying across columns, reference to cell A1 will remain unchanged.
When copying down rows, reference to A1 will change to A2, A3, A4 etc. - $A$1
Column is absolute.
Row is absolute.
When a formula containing reference to cell A1 is copied to other columns and rows, the reference will not change.
When copying across columns, reference to cell A1 will remain unchanged.
When copying down rows, reference to A1 will remain unchanged.
A Partial Absolute Reference (also known as Mixed Addressing) is where just the row or just the column is fixed (i.e. A$1 or $A1).
4. F4 – The Magic Key (on a Windows PC)
Press F4 to toggle the current cell reference between absolute, relative and mixed addressing.
1. While creating or editing a formula, place the cursor next to or inside a cell reference.
2. Press F4 to cycle through the absolute addressing combinations, until the correct one is displayed.
To fix our example with the incorrect pricing here’s what to do:
1. Edit cell D2.
2. Place the cursor in the reference to A2.
3. Press F4 once to convert A2 into $A$2.
4. Press Enter then reselect cell D2.
5. AutoFill D2 down to D6.
6. Every subsequent formula in column D will now refer to the fixed reference $A$2.

Note: Fixing just the row number (i.e. A$2) would work just as well.
In this example the commission figures in the lower table are calculated by multiplying the sales figures by the commission rates in the upper table
The commission rates are different for each salesperson. When we autofill cell C11 down, we want cell C12 to refer to B5 and cell C13 to refer to B6. Therefore, we need to leave the row number relative (no $).
However, as we autofill cell C11 across the table. Cells C11, D11 and E11 all need to refer to cell B4 for the commission rate. Therefore, we make the column B component absolute, hence $B4.

The single formula in C11: =C4 * $B4 now works for the entire table. That's the power of partial absolute references.
6. Summary
- The AutoFill feature allows you to create a formula once and then copy it across a row or down a column. It copies every element of the original cell. This includes the formula, formatting, data validation etc. The AutoFill Smart Tag appears immediately, and this can be used to include or exclude the elements that you need.
- By default, Excel uses relative cell addressing.
- Absolute cell referencing is a method of fixing all or part of a cell reference.
â– $A$1 fixes the entire cell.
â– $A1 fixes the column only.
â– A$1 fixes the row only.
â– A1 is a relative reference. - The F4 key toggles between the 4 absolute/relative combinations.
I hope you found plenty of value in this post. I'd love to hear your biggest takeaway in the comments below together with any questions you may have.
Have a fantastic day.

About the author
Jason Morrell
-- a table of results --
'''
## Polymorphs of ZnB3O9 (computed, ±2 kcal/mol)

a) P1, 131.7 Å³ per formula unit, relative energy 9.4 kcal/mol
   Zn: 4 to 5 O at 1.96–2.32 Å
   B: 3 to 4 O at 1.30–1.60 Å
   O: 0 to 2 B at 1.30–1.60 Å, 0 to 2 Zn at 1.96–2.32 Å, 0 to 2 O at 1.31–1.48 Å
b) P2_1/c, 137.8 Å³ per formula unit, relative energy 0.0 kcal/mol
   Zn: 3 O at 1.80–2.07 Å
   B: 4 O at 1.34–1.60 Å
   O: 0 to 2 O at 1.31–1.43 Å, 1 to 2 B at 1.34–1.60 Å, 0 to 1 Zn at 1.80–2.07 Å

---

## Crystal structures (±0.05 eV/atom)

Na6Zn3H3B9P6O38
Space group P6_3 (No. 173), 130 atoms in the conventional cell
Cell: a = 11.629 Å, c = 12.052 Å
Na ×6 at 0.2923 0.2749 0.7080; neighbours 6 O at 2.31–2.52 Å
Na ×2 at 0.3333 0.6667 0.3694; neighbours 7 O at 2.30–2.69 Å
Na ×2 at 0.6667 0.3333 0.3544; neighbours 9 O at 2.32–2.95 Å
Na ×2 at 0.0000 0.0000 0.9461; neighbours 7 O at 2.70–2.86 Å
Zn ×6 at 0.9948 0.4937 0.4536; neighbours 6 O at 1.99–2.30 Å
B ×6 at 0.9539 0.7047 0.3037; neighbours 4 O at 1.42–1.51 Å
B ×6 at 0.9063 0.5048 0.1990; neighbours 3 O at 1.37 Å
B ×6 at 0.0406 0.2876 0.6032; neighbours 4 O at 1.42–1.49 Å
P ×6 at 0.1866 0.3780 0.4171; neighbours 4 O at 1.52–1.56 Å
P ×6 at 0.8038 0.1827 0.4944; neighbours 4 O at 1.50–1.57 Å
H ×6 at 0.8325 0.3395 0.1176; neighbours 1 O at 0.98 Å
O ×6 at 0.1105 0.2706 0.5076; neighbours 1 B at 1.48 Å, 1 P at 1.56 Å, 1 Na at 2.84 Å
O ×6 at 0.1037 0.4331 0.3681; neighbours 1 P at 1.52 Å, 1 Zn at 2.01 Å, 2 Na at 2.40–2.69 Å
O ×6 at 0.9281 0.5643 0.3009; neighbours 2 B at 1.37–1.51 Å, 1 Zn at 2.30 Å, 1 Na at 2.95 Å
O ×6 at 0.0633 0.4256 0.6020; neighbours 2 B at 1.37–1.49 Å, 1 Zn at 2.26 Å
O ×6 at 0.9086 0.5758 0.5408; neighbours 1 P at 1.51 Å, 1 Zn at 1.99 Å, 1 Na at 2.42 Å
O ×6 at 0.2040 0.3023 0.3192; neighbours 1 B at 1.48 Å, 1 P at 1.55 Å, 1 Na at 2.50 Å
O ×6 at 0.8983 0.1928 0.5896; neighbours 1 B at 1.47 Å, 1 P at 1.55 Å, 1 Na at 2.48 Å
O ×6 at 0.0876 0.2622 0.7037; neighbours 2 B at 1.42 Å, 1 Na at 2.31 Å
O ×6 at 0.8272 0.3156 0.4557; neighbours 1 P at 1.50 Å, 1 Zn at 2.01 Å, 1 Na at 2.32 Å
O ×6 at 0.8504 0.3691 0.1948; neighbours 1 H at 0.98 Å, 1 B at 1.37 Å, 2 Na at 2.52–2.75 Å
O ×6 at 0.1687 0.6821 0.4624; neighbours 1 P at 1.52 Å, 1 Zn at 2.11 Å, 1 Na at 2.30 Å
O ×6 at 0.8381 0.1147 0.3977; neighbours 1 B at 1.46 Å, 1 P at 1.57 Å, 1 Na at 2.86 Å
O ×2 at 0.0000 0.0000 0.7223; neighbours 1 Na at 2.70 Å
O ×2 at 0.3333 0.6667 0.1593; neighbours 1 Na at 2.53 Å
Volume 705.8 Å³ per formula unit, formation energy -2.329 eV/atom
Same arrangement of atoms: Na6Mg3H3B9P6O38, Na6Co3H3B9P6O38

---

Li7Fe8B8O24
Space group P1 (No. 1), 47 atoms in the conventional cell
Cell: a = 5.152 Å, b = 5.155 Å, c = 19.907 Å, α = 89.65 °, β = 88.94 °, γ = 60.15 °
Li ×1 at 0.6564 0.0166 0.6683; neighbours 4 O at 1.87–2.02 Å
Li ×1 at 0.6789 0.9826 0.9201; neighbours 4 O at 1.87–2.04 Å
Li ×1 at 0.6524 0.0242 0.1701; neighbours 4 O at 1.86–2.06 Å
Li ×1 at 0.6707 0.9733 0.4150; neighbours 4 O at 1.87–1.99 Å
Li ×1 at 0.3341 0.0129 0.7944; neighbours 4 O at 1.91–2.06 Å
Li ×1 at 0.3441 0.9832 0.5433; neighbours 4 O at 1.91–2.02 Å
Li ×1 at 0.3413 0.9968 0.0521; neighbours 4 O at 1.91–2.19 Å
Fe ×1 at 0.6723 0.3281 0.8092; neighbours 5 O at 1.97–2.20 Å
Fe ×1 at 0.6739 0.3366 0.3072; neighbours 5 O at 1.88–2.15 Å
Fe ×1 at 0.0091 0.3165 0.9348; neighbours 5 O at 1.96–2.20 Å
Fe ×1 at 0.0063 0.3068 0.4321; neighbours 5 O at 1.97–2.19 Å
Fe ×1 at 0.9974 0.6694 0.5578; neighbours 5 O at 1.97–2.22 Å
Fe ×1 at 0.0030 0.6761 0.0589; neighbours 5 O at 1.95–2.23 Å
'''
Back to the text.
Jason Morrell is a professional trainer, consultant and course creator who lives on the glorious Gold Coast in Queensland, Australia.
He helps people of all levels unleash and leverage the power contained within Microsoft Office by delivering training, troubleshooting services and taking on client projects. He loves to simplify tricky concepts and provide helpful, proven, actionable advice that can be implemented for quick results.
Purely for amusement he sometimes talks about himself in the third person.